HomeMy WebLinkAboutJESSE D NICHOLS Community Well Informationnesse D. Nc\f\ols Commu Y Qe•ii imi4.o June 16, 1970 l,k. j~se D. Nichols Uoneral Deliver}' Eagle River, Alaska 99577 Dear ~.~. NiSeis: 'Ibis letter is to confimn the fact that Lots 12~ 15 and 14 of Nid'~ols Subdivision ~t be held by ~.h'. Nid~ols in order to provide, thc req~rod p'rotectiv~ r~i~ ~r a p~lic well on Lot 13. gincercly, CLI1TOFg) P..~DKINS, A~}inistrativ~ Director BY; JRL: rn cc: Assessing Department ? SePte~er 1985 ~ro Jesse Nlchol~ De~r ~ro ~lchol~ P~ ~lchols Subdivision Water The a~g~eet plans have b~n ~evfawed for compliance with the alaska Admini~t~tlv~ Code~ Chapter 2, Subchapter I as adopted by ~he Greater Anchorage Area ~oreugho 1~ You mu~ ~ain ~ner~hlp o~ Lots Ii~ ~ ~ ~d l~end p~ohth/~ ~he ln~alla~i~ of ~y se~a~e facilities on ~hese lo~ ~hi~Oul~ 20 The ~ate~ line muir b~ ~lo~ina~et as foil.s p~lo~ ~o ay u~eo in such a m~er that they ufil conflict ~fth aPp~ved uatev sup- ~adf~al ~y Fe p'l e River, September ?, 1965 ~nc~orage Boroush Dep't. of He~!lth 217 E. Street ~'~mchora ge, Als ska ;.ttention of }¥. Clifford Judkins De~r Sir: I herewith so?mit in duplicate the plan of suppqlying v~,~}ter to ray Subdivision at 5}~gie River for your inspect~ou ,~a' ~pprova] Also enclosed is a separ~;te detail.ed description of the improvements cs planned. Costs as estimated for the various itams ~re ¥~ell Hains & Connections Pump~ Tank & related eouipment PO;%D House Total Cost ~ 960.00 2,683.00 700.00 6o0.0o I rofe~ you to r~Uf banker~ i,T~ Richard ;farm';rd ~ ; Bank of Anchorage ss'~o ~:'fJ..naH~{al ~e~tn~i~it~ cz the,lasks ~ - .... _ .... ~ and ability %o oaFry out thJ_s project. Respect folly, iJ'T~, SEN, I~CE TO.,NIC~{OLS SUBDIV!S!ON~ ?YELL Depth 75 Feet ',?~-~ter Output approx~nahely '~nenty (2~) gallons Per minute. step lethal from s~.rface: ]t~'Fee~. CasinS perforated 68 fee~ to 73 feet fro~ surf,zee. Approx~imately ~ feet of gPo'ah around casing Case or drilling Page 1 of 2 ps?:eso i~ 96o. oo Drilled by Northern Drilling Company, F, agle River, Als, aka D '~ rz~~ler: D~le Pierson Kind of F ' or~P. tlon ! OR~_x [ ONe PASSED TNI~OUGH Color of SN3rted at Ended sb ~ ormebmon .¥hat depth '..b,a~ depth Total thickness of Forms tio_u Crs~vel-rock l~rown 0 20 20 Clay-gravel Grey 20 35 Clay-Sa nd Brown 3~ ~5 12 Clay-gravel OFey~ Sand-gravel Black 68 7~ Clay Blue 75 78 5 (S~gned) Dele Pierson~ Driller. ~,rA TER };rain lin. es 2" g~lvanized pipe. SERVICE CONNECTIONS: 3/Zt" pipe. Both lines to be mnsos±_eo !0' belo~',~ the surface. Curb Stops: 3/l~" cu. rb stops ~ill be" ~ -I ' 2' ~.nstal~e~ inside property line 10' from corner. Clean-out plugs ~ill be instal!ed st e~,ch end of main line for periodic clash Service co_~mection lines w/curb stops will be installed after cons'0mer has mede ~p]~ lication for v.,:~ber service. Ail ne~ m~terial purchased from ~. ~o Z ~ ' v~, __. ~lumbz.ng Comp~ny sb ..... ~le River, ~leska ~,pprox-{~mte cost: Pipe &, Fittin~Is: ~!900, }:-'.,scavsbing~ backfill & Clearing} ~1 ~'~ __, . ;. ~ x.,--~ p ~ Labor: ~ ~ ~2 6~3 O0 o6'~8, Total estiraabed cash of~,~o .... bop ?'i~ls & Connec6ions: ,TAT~ SE!~V!CE TO NICHOLS SUBDZV_i_SION~ PGLE Rt\8~R~ 2LASKA Page 2 One horsepov:er Submersible Pump with all accessories and fit~ingso One ~O0--ssllon Sslvsni%ed NsteP hsnk~ dilmeter 3~ X 10' ¥iilsh all fi~tings. A!l ner~ e:uipment purchased from A ho Z Plumbing Co/~?a. ny~ Eagle River,~ Zlaska Cost: ~}700.00 PN,'P HOUSE 6~ X 12'~ 8t~ndsrd fr,}me construction 7!/ concrete fo'ond;~hion. Outside: Red¥{ood sJ.ding~ sLained~ Door: Fiber-glass i.nsulo.~ed. PibeP-glsss insols~ed ceiling and side l%eofing: !/2" P1p'~ood shethinS. 95J~ Rock surface Roofing ?per. NeaLins: Electric heater !~/~hePmosLstio Electric entre}nee box & meter. Cos~: 7~pproxJ.:~ahely {}600.00 ELEVATION OF !iELL & PU}{P -~" ~on' 25~ to ~0' above s].l four corners of Subdivision. S~:PPIC ..... l x~ & CESSPOOLS Septic tanx"s {~nd cesspools are ell__ over 260'~ dist,?ncc fron v~teP well. _]~:-~ch purchaser of a lob in bhe subditd, sion is given ~ 1//166h shsPe in ~he !.,~8~ep supply sysbem~ nJ~h ~he subdivider re6aining con~rol of bhe msnagement. At such time as yin,reP is aw},ilsble from a bona fide Public U~itity or ~iu.nicipal ?aber Company., e!l Pigh%s-of-¥~ays~ ~;eell~ e~c. ~ Rill Fever% ho Jesse D. Nicho].s~ his he'.Ps uP assip~nee ¢'i (FS-'I44)FO 03~093A~ON~ C }, (86-17)F0 (84-465) F0

Repeat everything further down word for word.

'''
Calculated positions (Å) and forces (eV/Å, ±0.009), one bond to hydrogen stretched or pressed. Atoms in the order of the SMILES, hydrogens last

molecule	bond	relaxed length (Å)	length (Å)	force on H, away from its neighbour (eV/Å)	energy above the relaxed shape (eV)
C[Si](C)(C)C[C@H](CO)CC=O	C4–H20	1.091	1.310	-3.924	0.524

# C[Si](C)(C)C[C@H](CO)CC=O

C1: at (0.314, 2.320, -2.362); force (-0.026, 0.001, -0.003)
Si2: at (0.790, 0.939, -1.195); force (0.155, 0.061, -0.137)
C3: at (1.704, -0.364, -2.176); force (-0.010, -0.017, 0.007)
C4: at (1.884, 1.615, 0.162); force (2.751, 1.401, -1.363)
C5: at (-0.806, 0.270, -0.443); force (-0.009, 0.020, 0.042)
C6: at (-0.719, -0.506, 0.877); force (0.015, -0.011, -0.005)
C7: at (0.155, -1.745, 0.709); force (-0.036, -0.009, -0.009)
O8: at (0.080, -2.652, 1.791); force (0.008, -0.008, -0.010)
C9: at (-2.108, -0.882, 1.385); force (-0.028, -0.012, -0.022)
C10: at (-2.224, -1.078, 2.869); force (0.020, 0.002, 0.043)
O11: at (-1.310, -0.991, 3.658); force (-0.024, 0.003, -0.021)
H12: at (1.194, 2.750, -2.841); force (0.006, -0.007, 0.011)
H13: at (-0.346, 1.955, -3.151); force (-0.007, 0.002, 0.003)
H14: at (-0.207, 3.123, -1.838); force (0.006, -0.006, -0.002)
H15: at (2.558, 0.082, -2.689); force (0.004, 0.007, 0.008)
H16: at (2.079, -1.175, -1.552); force (-0.003, 0.008, -0.011)
H17: at (1.056, -0.801, -2.938); force (-0.001, -0.002, 0.006)
H18: at (2.201, 0.836, 0.855); force (0.186, 0.059, -0.040)
H19: at (1.365, 2.383, 0.739); force (0.160, 0.105, -0.051)
H20: at (2.963, 2.160, -0.342); force (-3.226, -1.628, 1.531)
H21: at (-1.318, -0.344, -1.193); force (0.015, 0.004, 0.000)
H22: at (-1.451, 1.142, -0.288); force (0.000, 0.000, -0.005)
H23: at (-0.255, 0.136, 1.632); force (-0.005, 0.001, 0.004)
H24: at (-0.174, -2.302, -0.172); force (0.011, 0.010, 0.014)
H25: at (1.191, -1.438, 0.537); force (0.012, -0.003, -0.004)
H26: at (0.120, -2.144, 2.607); force (0.002, 0.007, 0.016)
H27: at (-2.473, -1.798, 0.907); force (0.007, 0.019, 0.008)
H28: at (-2.838, -0.107, 1.128); force (0.011, -0.005, 0.002)
H29: at (-3.243, -1.294, 3.236); force (0.008, -0.005, -0.010)


Calculated bond lengths and angles (isolated molecules, atoms numbered as in the SMILES, hydrogens last)

O=C(C[C@@H]1NC[C@H]2NCN[C@H]2N1)c1ccccc1:

bond: length (Å)
- O1=C2: 1.218
- C2-C3: 1.510
- C3-C4: 1.526
- C4-N5: 1.458
- N5-C6: 1.457
- C6-C7: 1.524
- C7-N8: 1.464
- N8-C9: 1.467
- C9-N10: 1.474
- N10-C11: 1.460
- C11-N12: 1.458
- C2-C13: 1.494
- C13:C14: 1.396
- C14:C15: 1.391
- C15:C16: 1.390
- C16:C17: 1.393
- C17:C18: 1.386
- N12-C4: 1.451
- C18:C13: 1.397
- C11-C7: 1.541
- C3-H19: 1.087
- C3-H20: 1.090
- C4-H21: 1.099
- N5-H22: 1.013
- C6-H23: 1.088
- C6-H24: 1.099
- C7-H25: 1.089
- N8-H26: 1.012
- C9-H27: 1.090
- C9-H28: 1.089
- N10-H29: 1.008
- C11-H30: 1.096
- N12-H31: 1.015
- C14-H32: 1.081
- C15-H33: 1.081
- C16-H34: 1.081
- C17-H35: 1.081
- C18-H36: 1.080

angle: value (degrees)
- O1-C2-C3: 120.3
- O1-C2-C13: 120.4
- C3-C2-C13: 119.2
- C2-C3-C4: 110.1
- C3-C4-N5: 109.8
- C3-C4-N12: 109.8
- N5-C4-N12: 110.4
- C4-N5-C6: 109.9
- N5-C6-C7: 108.8
- C6-C7-N8: 110.2
- C6-C7-C11: 111.4
- N8-C7-C11: 104.2
- C7-N8-C9: 104.0
- N8-C9-N10: 107.6

C#C[C@@](COC)(COc1nnsn1)NO:

bond: length (Å)
- C1#C2: 1.205
- C2-C3: 1.469
- C3-C4: 1.529
- C4-O5: 1.402
- O5-C6: 1.411
- C3-C7: 1.529
- C7-O8: 1.434
- O8-C9: 1.318
- C9:N10: 1.377
- N10:N11: 1.287
- N11:S12: 1.657
- S12:N13: 1.626
- C3-N14: 1.468
- N14-O15: 1.427
- N13:C9: 1.315
'''

Calculated positions (Å) and forces (eV/Å, ±0.009), one bond to hydrogen stretched or pressed. Atoms in the order of the SMILES, hydrogens last

molecule	bond	relaxed length (Å)	length (Å)	force on H, away from its neighbour (eV/Å)	energy above the relaxed shape (eV)
C[Si](C)(C)C[C@H](CO)CC=O	C4–H20	1.091	1.310	-3.924	0.524

# C[Si](C)(C)C[C@H](CO)CC=O

C1: at (0.314, 2.320, -2.362); force (-0.026, 0.001, -0.003)
Si2: at (0.790, 0.939, -1.195); force (0.155, 0.061, -0.137)
C3: at (1.704, -0.364, -2.176); force (-0.010, -0.017, 0.007)
C4: at (1.884, 1.615, 0.162); force (2.751, 1.401, -1.363)
C5: at (-0.806, 0.270, -0.443); force (-0.009, 0.020, 0.042)
C6: at (-0.719, -0.506, 0.877); force (0.015, -0.011, -0.005)
C7: at (0.155, -1.745, 0.709); force (-0.036, -0.009, -0.009)
O8: at (0.080, -2.652, 1.791); force (0.008, -0.008, -0.010)
C9: at (-2.108, -0.882, 1.385); force (-0.028, -0.012, -0.022)
C10: at (-2.224, -1.078, 2.869); force (0.020, 0.002, 0.043)
O11: at (-1.310, -0.991, 3.658); force (-0.024, 0.003, -0.021)
H12: at (1.194, 2.750, -2.841); force (0.006, -0.007, 0.011)
H13: at (-0.346, 1.955, -3.151); force (-0.007, 0.002, 0.003)
H14: at (-0.207, 3.123, -1.838); force (0.006, -0.006, -0.002)
H15: at (2.558, 0.082, -2.689); force (0.004, 0.007, 0.008)
H16: at (2.079, -1.175, -1.552); force (-0.003, 0.008, -0.011)
H17: at (1.056, -0.801, -2.938); force (-0.001, -0.002, 0.006)
H18: at (2.201, 0.836, 0.855); force (0.186, 0.059, -0.040)
H19: at (1.365, 2.383, 0.739); force (0.160, 0.105, -0.051)
H20: at (2.963, 2.160, -0.342); force (-3.226, -1.628, 1.531)
H21: at (-1.318, -0.344, -1.193); force (0.015, 0.004, 0.000)
H22: at (-1.451, 1.142, -0.288); force (0.000, 0.000, -0.005)
H23: at (-0.255, 0.136, 1.632); force (-0.005, 0.001, 0.004)
H24: at (-0.174, -2.302, -0.172); force (0.011, 0.010, 0.014)
H25: at (1.191, -1.438, 0.537); force (0.012, -0.003, -0.004)
H26: at (0.120, -2.144, 2.607); force (0.002, 0.007, 0.016)
H27: at (-2.473, -1.798, 0.907); force (0.007, 0.019, 0.008)
H28: at (-2.838, -0.107, 1.128); force (0.011, -0.005, 0.002)
H29: at (-3.243, -1.294, 3.236); force (0.008, -0.005, -0.010)


Calculated bond lengths and angles (isolated molecules, atoms numbered as in the SMILES, hydrogens last)

O=C(C[C@@H]1NC[C@H]2NCN[C@H]2N1)c1ccccc1:

bond: length (Å)
- O1=C2: 1.218
- C2-C3: 1.510
- C3-C4: 1.526
- C4-N5: 1.458
- N5-C6: 1.457
- C6-C7: 1.524
- C7-N8: 1.464
- N8-C9: 1.467
- C9-N10: 1.474
- N10-C11: 1.460
- C11-N12: 1.458
- C2-C13: 1.494
- C13:C14: 1.396
- C14:C15: 1.391
- C15:C16: 1.390
- C16:C17: 1.393
- C17:C18: 1.386
- N12-C4: 1.451
- C18:C13: 1.397
- C11-C7: 1.541
- C3-H19: 1.087
- C3-H20: 1.090
- C4-H21: 1.099
- N5-H22: 1.013
- C6-H23: 1.088
- C6-H24: 1.099
- C7-H25: 1.089
- N8-H26: 1.012
- C9-H27: 1.090
- C9-H28: 1.089
- N10-H29: 1.008
- C11-H30: 1.096
- N12-H31: 1.015
- C14-H32: 1.081
- C15-H33: 1.081
- C16-H34: 1.081
- C17-H35: 1.081
- C18-H36: 1.080

angle: value (degrees)
- O1-C2-C3: 120.3
- O1-C2-C13: 120.4
- C3-C2-C13: 119.2
- C2-C3-C4: 110.1
- C3-C4-N5: 109.8
- C3-C4-N12: 109.8
- N5-C4-N12: 110.4
- C4-N5-C6: 109.9
- N5-C6-C7: 108.8
- C6-C7-N8: 110.2
- C6-C7-C11: 111.4
- N8-C7-C11: 104.2
- C7-N8-C9: 104.0
- N8-C9-N10: 107.6

C#C[C@@](COC)(COc1nnsn1)NO:

bond: length (Å)
- C1#C2: 1.205
- C2-C3: 1.469
- C3-C4: 1.529
- C4-O5: 1.402
- O5-C6: 1.411
- C3-C7: 1.529
- C7-O8: 1.434
- O8-C9: 1.318
- C9:N10: 1.377
- N10:N11: 1.287
- N11:S12: 1.657
- S12:N13: 1.626
- C3-N14: 1.468
- N14-O15: 1.427
- N13:C9: 1.315